# Data
Crystal structures (computed, ±0.05 eV/atom)

K2MgZn4H2P4O16
Space group P1 (No. 1), 29 atoms in the conventional cell
Cell: a = 5.265 Å, b = 8.880 Å, c = 10.157 Å, α = 72.51 °, β = 89.04 °, γ = 75.12 °
K ×1 at 0.1316 0.3340 0.7464; neighbours 6 O at 2.65–3.41 Å
K ×1 at 0.8723 0.6835 0.2724; neighbours 6 O at 2.73–3.48 Å
Mg ×1 at 0.5505 0.4073 0.4972; neighbours 1 O at 2.10 Å
Zn ×1 at 0.4655 0.3638 0.2020; neighbours 4 O at 1.89–1.98 Å
Zn ×1 at 0.5484 0.6389 0.7856; neighbours 4 O at 1.90–2.01 Å
Zn ×1 at 0.2369 0.0827 0.1274; neighbours 4 O at 1.90–2.01 Å
Zn ×1 at 0.7766 0.9154 0.8735; neighbours 4 O at 1.93–2.01 Å
P ×1 at 0.6557 0.2420 0.9620; neighbours 4 O at 1.52–1.57 Å
P ×1 at 0.3604 0.7583 0.0418; neighbours 4 O at 1.52–1.56 Å
P ×1 at 0.0277 0.2170 0.3695; neighbours 4 O at 1.51–1.58 Å
P ×1 at 0.9920 0.7887 0.6339; neighbours 4 O at 1.50–1.59 Å
H ×1 at 0.0342 0.0783 0.5876; neighbours 1 O at 0.99 Å
H ×1 at 0.9807 0.9168 0.4171; neighbours 1 O at 0.98 Å
O ×1 at 0.4800 0.5842 0.1348; neighbours 1 P at 1.52 Å, 1 Zn at 1.89 Å, 2 K at 2.96–3.48 Å
O ×1 at 0.5306 0.4188 0.8790; neighbours 1 P at 1.52 Å, 1 Zn at 1.92 Å, 2 K at 2.88–3.41 Å
O ×1 at 0.5137 0.2060 0.1012; neighbours 1 P at 1.57 Å, 2 Zn at 1.94–2.01 Å
O ×1 at 0.5072 0.7862 0.9053; neighbours 1 P at 1.56 Å, 2 Zn at 2.01 Å
O ×1 at 0.4189 0.8718 0.1180; neighbours 1 P at 1.53 Å, 1 Zn at 1.90 Å, 1 K at 2.73 Å
O ×1 at 0.5994 0.1299 0.8846; neighbours 1 P at 1.52 Å, 1 Zn at 1.93 Å, 1 K at 2.76 Å
O ×1 at 0.9495 0.2127 0.9929; neighbours 1 P at 1.52 Å, 1 Zn at 1.93 Å, 1 K at 2.68 Å
O ×1 at 0.0655 0.7900 0.0118; neighbours 1 P at 1.52 Å, 1 Zn at 1.95 Å, 1 K at 2.80 Å
O ×1 at 0.1446 0.3577 0.2991; neighbours 1 P at 1.51 Å, 1 Zn at 1.95 Å, 1 K at 2.81 Å
O ×1 at 0.8881 0.6449 0.7122; neighbours 1 P at 1.52 Å, 1 Zn at 1.93 Å, 1 K at 2.65 Å
O ×1 at 0.1136 0.0733 0.3119; neighbours 1 P at 1.52 Å, 1 Zn at 1.96 Å
O ×1 at 0.8802 0.9386 0.6843; neighbours 1 P at 1.54 Å, 1 Zn at 1.95 Å
O ×1 at 0.7257 0.2774 0.3628; neighbours 1 P at 1.54 Å, 1 Zn at 1.98 Å, 1 Mg at 2.10 Å
O ×1 at 0.2877 0.7476 0.6375; neighbours 1 P at 1.50 Å, 1 Zn at 1.90 Å
O ×1 at 0.1187 0.1603 0.5279; neighbours 1 H at 0.99 Å, 1 P at 1.58 Å, 1 K at 3.07 Å
O ×1 at 0.8927 0.8381 0.4758; neighbours 1 H at 0.98 Å, 1 P at 1.59 Å, 1 K at 2.82 Å
Volume 436.7 Å³ per formula unit, formation energy -2.130 eV/atom

---

CsNdP4O12
Space group Cc (No. 9), 216 atoms in the conventional cell
Cell: a = 15.168 Å, b = 21.455 Å, c = 13.127 Å, β = 125.27 °
Cs ×4 at 0.3852 0.6175 0.5053; neighbours 12 O at 3.10–3.64 Å
Cs ×4 at 0.4865 0.7489 0.2324; neighbours 12 O at 3.09–3.65 Å
Cs ×4 at 0.9959 0.5013 0.2620; neighbours 12 O at 3.09–3.64 Å
Nd ×4 at 0.7492 0.3754 0.2517; neighbours 8 O at 2.40–2.50 Å
Nd ×4 at 0.9361 0.6886 0.3728; neighbours 8 O at 2.41–2.47 Å
Nd ×4 at 0.3133 0.5622 0.1256; neighbours 8 O at 2.41–2.47 Å
P ×4 at 0.5839 0.4105 0.9140; neighbours 4 O at 1.48–1.61 Å
P ×4 at 0.9196 0.3398 0.5855; neighbours 4 O at 1.47–1.62 Å
P ×4 at 0.2144 0.2930 0.6812; neighbours 4 O at 1.48–1.61 Å
P ×4 at 0.7835 0.4565 0.8198; neighbours 4 O at 1.47–1.61 Å
P ×4 at 0.5735 0.2534 0.2409; neighbours 4 O at 1.48–1.62 Å
P ×4 at 0.8003 0.6199 0.5071; neighbours 4 O at 1.48–1.61 Å
P ×4 at 0.5830 0.4974 0.2586; neighbours 4 O at 1.47–1.61 Å
P ×4 at 0.0447 0.6299 0.9937; neighbours 4 O at 1.48–1.61 Å
P ×4 at 0.3420 0.6632 0.9206; neighbours 4 O at 1.47–1.61 Å
P ×4 at 0.2800 0.4600 0.3265; neighbours 4 O at 1.48–1.61 Å

# Task
Count the lines further up that hold "structures"?

# Answer
1